Continuing Healthcare Checklist (CHC)
If you are living with a disability or have been diagnosed with a long-term illness you may be entitled to continuing healthcare funding. The continuing healthcare checklist is a screening tool to determine whether you are eligible for healthcare funding. Here we explore what the NHS continuing healthcare checklist is, how much continuing healthcare funding is, what types of care it can be used for and how you can access continuing healthcare funding by completing the CHC checklist.
Healthcare in the UK is free at the point of delivery. Therefore, if you have an identified healthcare need and are receiving live-in care in your own home, you may be eligible for NHS Continuing Healthcare funding, which is arranged and funded by your local Clinical Commissioning Group (CCG). A healthcare need relates to the treatment, control or prevention of a disease, illness, injury or disability and the after care of a person living with these conditions.
Having a disability or having been diagnosed with a long-term illness may not, on its own qualify you or your loved one for NHS continuing healthcare funding. The assessment undertaken by the CCG must conclude that there is a ‘primary health need’ – that means that the overall need is health related and not considered a social care need.
NHS continuing healthcare is non-means tested and funding can be used to receive care in your own home. The level of healthcare funding available will be determined by not just your health needs, but the location of your CCG in the country, as this impacts availability of funding.
What is the NHS Continuing Healthcare Checklist (CHC)?
An assessment for eligibility for continuing healthcare funding is conducted in two stages; firstly a checklist assessment, known as the CHC checklist, will be completed as a screening tool to determine whether a person is likely to move to the second stage, which is a full assessment.
Anyone can request a continuing healthcare checklist, and this can be completed by a GP, social worker, care provider or any other healthcare professional involved in your care.
The NHS National Framework, which was established in 2018 and sets out guiding principles and a framework for NHS continuing healthcare and funded nursing care, it states that eligibility for healthcare funding should be determined post discharge from hospital, so a person’s longer term needs can be better understood in their own non-acute environment. If a person is moving into a residential care home for the first time, a period of time should be given for them to settle into their new environment. A continuing healthcare checklist can easily be completed in the comfort of your own home on return from hospital if you are receiving care at home from a live-in care provider. Once you have requested a continuing healthcare checklist it should ideally be completed within 14 days.
During the interim period before completing the continuing healthcare checklist and establishing whether you are eligible for continuing healthcare funding, a short-term care package can be put in place, to enable you to return home. This can be arranged by the discharge team at the hospital or you can arrange your own care at home with your chosen provider.
____________
Computed tautomeric equilibria (gas phase, 298.15 K, ±1.5 kJ/mol)

tautomer A,tautomer B,ΔH (A to B) (kJ/mol),ΔG (A to B) (kJ/mol)
O=NCCCC(=O)O,O=NCCC=C(O)O,97.1,100.0
O=NCCCC(=O)O,O=C(O)CCC=NO,-65.5,-63.6
O=NCCCC(=O)O,ON=CCC=C(O)O,28.3,33.0
C=CCNC(=O)OCN,C=CCN=C(O)OCN,78.2,79.6
CN(CN)C(=O)CS,CN(CN)C(O)=CS,71.7,74.7
CN(CN)C(=O)CS,CN(CN)C(O)C=S,112.8,119.3
CCC(=O)C=CCl,CC=C(O)C=CCl,35.3,34.7
NCOC(=O)C(N)N,N=C(N)C(O)OCN,39.3,39.2
NCOC(=O)C(N)N,NCOC(O)=C(N)N,96.6,96.5
CC(=O)CC=CP,C=C(O)CC=CP,47.5,50.3
CC(=O)CC=CP,CC(O)=CC=CP,23.9,25.9

* * *

**Computed geometry (gas phase, Å, at the energy minimum)**

O=C(OCc1ccncc1)OCc1cccs1, C12H11NO3S:

28
O=C(OCc1ccncc1)OCc1cccs1 C12H11NO3S
H -0.1972 2.1427 3.4335
C 1.2270 -0.4572 1.8205
H 0.9050 -2.4926 2.4252
O 1.5600 0.7279 -1.1005
C 0.0749 1.1288 3.1734
C -1.2242 -2.5391 -2.2412
S -2.6426 -0.4783 -2.7462
C -0.9343 -0.2878 -2.7318
H -0.9340 -3.5513 -2.0081
H 0.7627 -1.5573 -2.3708
C -2.5252 -2.1410 -2.3738
H 2.4144 1.7562 0.8318
C 0.6810 -1.4523 2.6226
C -0.4164 0.0628 3.9165
H -1.0699 0.2419 4.7603
H 1.8697 -0.7096 0.9898
O 0.5230 2.2837 0.1735
C -0.3104 -1.4723 -2.4448
H 0.7137 0.9108 -3.3307
C 1.4388 1.9930 1.2479
H -3.4153 -2.7386 -2.2756
O -0.2834 1.8491 -1.7744
H 1.4889 2.9170 1.8164
C 0.6844 1.5347 -0.9175
C 0.9160 0.8708 2.0963
N -0.1291 -1.2150 3.6574
H -0.8734 1.6339 -3.6786
C -0.3039 1.0391 -2.9713

Rotational constants (GHz): 0.641, 0.274, 0.224

O=C(OCc1ccncc1)OCc1ccncc1, C13H12N2O3:

30
O=C(OCc1ccncc1)OCc1ccncc1 C13H12N2O3
O -1.2279 2.0111 -0.7887
H 2.4844 2.4401 -0.1416
C -3.6633 -1.6553 -0.3149
H -1.1848 1.2645 -2.7216
C -1.6614 -2.4227 -1.0781
C 3.6036 -1.0913 1.3936
H -4.5972 -1.8776 0.1848
H -2.7487 1.8425 -2.0933
H -0.3480 -1.0212 -2.0486
N -2.8173 -2.6781 -0.4603
C -1.8511 1.2764 -1.8634
O 0.7869 1.2153 -1.4464
H -0.9864 -3.2615 -1.1870
C 1.5215 -1.2266 2.2956
C -3.3989 -0.3682 -0.7650
C 3.3787 0.2014 0.9379
C 1.8814 2.2058 0.7332
C -2.1915 -0.1121 -1.4068
O 0.4956 2.4210 0.4402
C 0.0855 1.8183 -0.6780
H -4.1242 0.4202 -0.6150
H 0.2259 0.4766 2.1073
C 1.2014 0.0641 1.8912
C -1.3034 -1.1709 -1.5668
H 4.1452 0.7208 0.3791
H 4.5514 -1.5779 1.2028
C 2.1505 0.7995 1.1908
H 2.0985 2.9188 1.5250
H 0.7945 -1.8218 2.8327
N 2.6991 -1.8111 2.0614

Rotational constants (GHz): 0.621, 0.307, 0.233

O=CCOC(=O)OCBr, C4H5BrO4:

14
O=CCOC(=O)OCBr C4H5BrO4
H -2.0492 1.3056 1.5770
C 0.4329 0.1465 -0.0474
O 0.0678 0.1387 -1.1875
O -1.9255 -1.5753 0.4880
H -3.4934 -0.3277 0.2713
H 2.0673 -1.0486 -1.4372
O -0.2823 0.5267 1.0109
O 1.6480 -0.2097 0.3993
H -1.7320 1.4364 -0.1650
C -1.6397 0.7910 0.7096
H 3.3263 -1.1585 -0.1426
C -2.4181 -0.4796 0.4679
C 2.5585 -0.5570 -0.6071
Br 3.4394 1.0115 -1.3370

Rotational constants (GHz): 3.914, 0.437, 0.428

O=CCOC(=O)OCC(F)(F)F, C5H5F3O4:

17
O=CCOC(=O)OCC(F)(F)F C5H5F3O4
O -0.5677 -0.3358 0.9575
F -3.4873 1.6515 1.3423
C -1.3340 0.7728 1.3938
H -0.9413 1.7034 0.9942
F -3.3204 -0.4974 1.4352
O 0.3443 0.9309 -0.6888
H 3.8268 -0.3613 -1.7018
C 1.7796 -1.1440 -1.4339
H -1.3181 0.7754 2.4793
F -2.8505 0.5325 -0.3935
C 3.0310 -0.4567 -0.9428
C -2.7644 0.6051 0.9341
H 2.0248 -2.1600 -1.7387
C 0.2120 -0.1084 -0.1077
O 0.8060 -1.2622 -0.4132
H 1.3886 -0.5988 -2.2939
O 3.1706 -0.0469 0.1781

Rotational constants (GHz): 2.625, 0.417, 0.411

O=CCOC(=O)OCC1CC1, C7H10O4:

21
O=CCOC(=O)OCC1CC1 C7H10O4
H -0.7340 -0.1589 -1.7974
H -2.3670 -0.8486 -1.3657
O 1.0198 0.9782 -0.2667
H 0.9726 2.9416 2.8241
H 1.8258 2.8002 1.2689
H 1.3443 -1.2623 -0.8697
H 1.2329 -2.6164 0.2792
____________
Should you or your loved one require end-of-life care at home following hospital discharge there is a fast-track assessment process that negates the need to complete the continuing healthcare checklist.
At The Good Care Group we work closely with many Clinical Commissioning Group’s (CCGs) across the country who provide the continuing healthcare funding to our clients to enable them to receive our high-quality live-in care service. Our Care Managers are also trained and experienced in supporting our clients and their families to complete the continuing healthcare checklist, providing much-needed guidance and advice.
How much is continuing healthcare funding?
There is no cap on continuing healthcare funding. The level of funding will be determined by your assessed healthcare needs using the NHS continuing healthcare checklist assessment. Continuing healthcare funding is different to social care funding, which is allocated by your local authority and ‘means tested’. Means testing means that your personal financial circumstances are considered alongside your care and support needs. With continuing healthcare funding your financial circumstances do not determine the level of funding you can access. It is purely determined by your healthcare needs.
What type of care can continuing healthcare funding be used for?
If you have been approved to receive NHS continuing health care funding following your CHC screening, funding can be used for different types of care packages:
- Live-in care – one-to-one care from a dedicated professional carer can be provided around the clock giving you much peace of mind. This may be suitable for those who are already living with other complex or specialist conditions. There are many far reaching benefits of live-in care for those who are receiving continuing healthcare funding.
____________
## Conformers (computed, isolated molecules, atoms numbered as in the SMILES, hydrogens last, machine-learned potential, ±0.4 kJ/mol)

### N#CON(c1ncn[nH]1)[C@@H](/C=N/c1c[nH]nn1)N/C=N/O

{"conformer": "1", "shape": "C2-O3-N4-C5 149°; O3-N4-C5-N6 165°; O3-N4-C10-C11 173°; N4-C10-C11-N12 140°; C11-N12-C13-C14 172°", "delta_e_kj_per_mol": 0.00}
{"conformer": "2", "shape": "C2-O3-N4-C5 -131°; O3-N4-C5-N6 -163°; O3-N4-C10-C11 70°; N4-C10-C11-N12 124°; C11-N12-C13-C14 -180°", "delta_e_kj_per_mol": 10.36}
{"conformer": "3", "shape": "C2-O3-N4-C5 141°; O3-N4-C5-N6 166°; O3-N4-C10-C11 171°; N4-C10-C11-N12 140°; C11-N12-C13-C14 175°", "delta_e_kj_per_mol": 11.59}

### N#CON(c1ncn[nH]1)[C@@H](/C=N\c1c[nH]nn1)N/C=N/O

{"conformer": "1", "shape": "C2-O3-N4-C5 94°; O3-N4-C5-N6 129°; O3-N4-C10-C11 166°; N4-C10-C11-N12 -68°; C11-N12-C13-C14 170°; hydrogen bond N18-H···N6 2.26 Å", "delta_e_kj_per_mol": 0.00}
{"conformer": "2", "shape": "C2-O3-N4-C5 108°; O3-N4-C5-N6 -32°; O3-N4-C10-C11 54°; N4-C10-C11-N12 50°; C11-N12-C13-C14 -141°; hydrogen bond N18-H···N17 1.92 Å", "delta_e_kj_per_mol": 5.44}
{"conformer": "3", "shape": "C2-O3-N4-C5 -122°; O3-N4-C5-N6 -142°; O3-N4-C10-C11 -167°; N4-C10-C11-N12 53°; C11-N12-C13-C14 -141°; hydrogen bond N18-H···N17 1.96 Å", "delta_e_kj_per_mol": 5.87}
{"conformer": "4", "shape": "C2-O3-N4-C5 -135°; O3-N4-C5-N6 -149°; O3-N4-C10-C11 65°; N4-C10-C11-N12 -97°; C11-N12-C13-C14 180°; hydrogen bond N18-H···N6 2.26 Å", "delta_e_kj_per_mol": 9.52}

-----

**Electron affinities of radicals (computed, gas phase, 298.15 K, ±0.02 eV)**

radical	anion	electron affinity (eV)
[C]#CCCOC(=O)OC	[C-]#CCCOC(=O)OC	3.118
[C]#CCCOC(=O)OCC#CC	[C-]#CCCOC(=O)OCC#CC	3.123
[C]#CCCOC(=O)OCc1ccc(C)cc1	[C-]#CCCOC(=O)OCc1ccc(C)cc1	3.249
[C]#CCCOC(=O)OC[Si](C)(C)C	[C-]#CCCOC(=O)OC[Si](C)(C)C	3.293
[O]C(=O)OCc1ccco1	O=C([O-])OCc1ccco1	3.820
[O]C(=O)OCc1ccncc1	O=C([O-])OCc1ccncc1	4.029
____________
-- end --
- Respite care – flexible respite services from as little as two weeks can provide the care you need for shorter periods of time and enables a family carer to take a much-needed break from caring for their loved one.
- Nurse-led care – if you require clinical interventions usually performed by a district nurse, nurse-led care can be provided by a competent and trained carer, overseen by a team of clinical experts.
- Hourly care – a visiting carer can come to your home from as little as 30 minutes a day to as many hours or visits as you need to support you at the times you need it most.
- Overnight care – if you need the reassurance that your care needs can be met overnight, a professional carer can provide sleeping night care. The carer is on hand to support you up to twice during the night, providing you with comfort and reassurance that someone is there should you need them. Sleeping night care then enables the same carer to undertake their role supporting you during the day.
- Short-term care – a professional carer will support you in own home following hospital discharge and provide interim care whilst you wait to complete your CHC checklist and CHC screening.
- Care home – you can choose to receive your continuing healthcare funding to fund the care you need in either a residential care home or nursing home.
Who is eligible for healthcare funding?
Eligibility for healthcare funding is determined by whether or not a person has a primary health need and the severity and nature of this health need. If a person has a primary health need and their overall health and social care needs cannot be lawfully met by the local authority, then the NHS has a responsibility to meet these needs, whether that is in primary care/acute setting or through a private care provider, either as home care or in a care home.
If you are living with a condition that impacts your health, for example a physical disability or a life-limiting condition or need nurse-led care following an illness or accident, then it is likely that once you have completed the continuing healthcare checklist that you will be eligible for NHS continuing healthcare funding.
It is not surprising that many people find the concept of a ‘primary healthcare need’ confusing. You may assume that a person who is living with dementia and unable to live independently, is unable to mobilise, is incontinent, requires medications administration and cannot wash or dress, would be entitled to healthcare funding. This is not necessarily the case as needs are considered to be social care or personal care needs, which can be met through social care funding. Clearly, the nature and intensity of the dementia can present other primary health care needs, which may result in being eligible for healthcare funding following CHC screening.
There are four characteristics of need defined in the CHC checklist: nature, intensity, complexity and unpredictability. Any one or a combination of these characteristics presenting will determine whether or not a person has a primary healthcare need.
Some examples of the type of support a person with a primary health care need would require include:
- Respiratory and airway management and support
- Feeding and supplementary support, e.g.: PEG feeding
- Extensive moving and handling/mobilisation
- Elimination and toileting (catheter/stoma support)
It is important that the person who requires care feels part of the process in securing their continuing healthcare funding. They of course will need to give their consent to going through CHC scanning and completing the continuing healthcare checklist. If they are unable to give consent Power of Attorney will need to be in place, allowing a family member or trusted advisor to act on their behalf.
What does the continuing healthcare checklist include?
The continuing healthcare checklist looks at 11 areas, called care domains relating to your physical health and overall well-being, and its impact on your daily life:
- Breathing
- Nutrition
- Continence
- Skin integrity
- Mobility
- Communication
- Psychological/emotional needs
- Cognition
- Behaviour
- Drugs/mediation/symptom control
- Altered states of consciousness
The healthcare professional who completes the NHS continuing healthcare checklist assessment with you will assess your level for each care domain and will determine which category your situation best matches, an A, B or C category.
The outcome of the continuing healthcare checklist depends on the aggregate number of A’s, B’s and C’s scored. You will need to have a minimum ‘score’ in the checklist for the Clinical Commissioning Group (CCG) to consider conducting a full assessment of your needs. To move forward to a full assessment the CCG will be looking for you to have scored two or more A’s, five or more B’s (or 1 A and 4 B’s), or at least one A in the following domains:
- Breathing
- Behaviour
- Drugs/mediation/symptom control
- Altered states of consciousness
Once you have completed the CHC checklist and the CCG have determined your score, this will then either lead to a full assessment, or you will be deemed ineligible to go to this stage. Being successful in securing a full assessment of your needs does not confirm funding , this will only be advised once you have been through the full assessment process.
How is funding determined?
Eligibility for continuing healthcare funding is only conclusively confirmed once you have completed a full assessment. The full assessment is usually carried out by a group of health and social care professionals who have been involved in your care, referred to as the multi-disciplinary team (MDT).
The MDT will then make a recommendation to the CCG whether the person is eligible, and the CCG will make the final decision.
However, CCGs will also work with local authorities to make sure that they are able to contribute to the assessment process should the individual wish.
In most cases, the CCG carries out the assessment, but if demand is particularly high and cases are waiting to be assessed it can pay for another qualified organisation to carry this out so assessments can be completed in a timely manner.
What happens next?
If the CCG confirm your eligibility for continuing healthcare funding, care and support can be arranged to meet your individual needs and wishes. This can either be in your own home, or in a care home or other specialist care setting. Many families will arrange the care they need themselves, whilst others will let the CCG team find the right care package and manage the funding budget. If you opt to manage the arrangement yourself, you will receive a personal budget with direct payment of funds to yourself for you to pay for it directly.
If you are advised by the CCG that you are not eligible for continuing healthcare funding, you have the right to appeal against this decision. At The Good Care Group we work with ‘Care to be Different’ an organisation who supports families through the sometimes-lengthy process of securing NHS Continuing Healthcare funding. Born from her own frustrating attempts to secure funding for her parents, founder Angela Sherman provides practical advice and support for those seeking funding.
There are other types of funding you could access should you not be eligible for continuing healthcare funding:
Funding nursing care
If you have an identified nursing need, the NHS may pay a weekly rate for nursing care delivered by a home care provider or a registered nurse to visit you either in a residential home or when receiving care at home. The assessment process is the same as NHS continuing healthcare checklist assessment and it is likely you will be offered this funding if you have failed to qualify for full continuing healthcare funding. At The Good Care Group we provide a high-quality nurse-led care service for which this funding can be used to contribute to the overall weekly cost of care at home.
Social care funding
=====
Calculated enthalpies of homolysis of CC(=O)OCNC(=O)OCC(C)C (isolated molecules, 298.15 K, from a machine-learned potential, ±0.6 kcal/mol):

{"bond": "C-O", "radicals_formed": "CC([O])=O + [CH2]NC(=O)OCC(C)C", "enthalpy_of_homolysis_kcal_per_mol": 86.9}
{"bond": "C-C", "radicals_formed": "[CH2]OC(=O)NCOC(C)=O + isopropyl radical, C[CH]C", "enthalpy_of_homolysis_kcal_per_mol": 88.7}
{"bond": "C-C", "radicals_formed": "C[CH]COC(=O)NCOC(C)=O + methyl radical, [CH3]", "enthalpy_of_homolysis_kcal_per_mol": 89.5}
{"bond": "C-O", "radicals_formed": "CC(=O)OCNC([O])=O + [CH2]C(C)C", "enthalpy_of_homolysis_kcal_per_mol": 91.1}
{"bond": "C-C", "radicals_formed": "methyl radical, [CH3] + CC(C)COC(=O)NCO[C]=O", "enthalpy_of_homolysis_kcal_per_mol": 94.9}
{"bond": "C-H", "radicals_formed": "C[C](C)COC(=O)NCOC(C)=O + hydrogen atom, [H]", "enthalpy_of_homolysis_kcal_per_mol": 97.8}
{"bond": "C-H", "radicals_formed": "[CH2]C(=O)OCNC(=O)OCC(C)C + hydrogen atom, [H]", "enthalpy_of_homolysis_kcal_per_mol": 98.5}
{"bond": "C-H", "radicals_formed": "CC(=O)OCNC(=O)O[CH]C(C)C + hydrogen atom, [H]", "enthalpy_of_homolysis_kcal_per_mol": 98.6}
{"bond": "C-N", "radicals_formed": "[CH2]OC(C)=O + CC(C)COC([NH])=O", "enthalpy_of_homolysis_kcal_per_mol": 99.8}
{"bond": "C-H", "radicals_formed": "CC(=O)O[CH]NC(=O)OCC(C)C + hydrogen atom, [H]", "enthalpy_of_homolysis_kcal_per_mol": 99.9}
{"bond": "C-O", "radicals_formed": "CC(=O)OCN[C]=O + CC(C)C[O]", "enthalpy_of_homolysis_kcal_per_mol": 100.5}
{"bond": "C-O", "radicals_formed": "acetyl radical, C[C]=O + CC(C)COC(=O)NC[O]", "enthalpy_of_homolysis_kcal_per_mol": 100.9}
{"bond": "C-H", "radicals_formed": "[CH2]C(C)COC(=O)NCOC(C)=O + hydrogen atom, [H]", "enthalpy_of_homolysis_kcal_per_mol": 101.9}
{"bond": "C-N", "radicals_formed": "CC(=O)OC[NH] + CC(C)CO[C]=O", "enthalpy_of_homolysis_kcal_per_mol": 104.0}
{"bond": "N-H", "radicals_formed": "CC(=O)OC[N]C(=O)OCC(C)C + hydrogen atom, [H]", "enthalpy_of_homolysis_kcal_per_mol": 111.7}

* * *

A relaxed molecule, computed positions (nm). Atoms in the order of the SMILES, hydrogens last

CC#C/C=C/C=C\C=C\P(C)C

Double bonds: C4=C5, C6=C7, C8=C9
Triple bond: C2#C3

Angles: C1–C2–C3 180°, C2–C3–C4 179°, C3–C4–C5 124°, C4–C5–C6 122°, C5–C6–C7 126°, C6–C7–C8 126°, C7–C8–C9 123°, C8–C9–P10 122°, C9–P10–C11 99°, C9–P10–C12 99°, C11–P10–C12 98°

C4=C5 E: C3 and C6 on opposite sides
C6=C7 Z: C5 and C8 on the same side
C8=C9 E: C7 and P10 on opposite sides

27
CC#C/C=C/C=C\C=C\P(C)C
C -0.1676 -0.6220 0.0418
C -0.1866 -0.4819 0.0778
C -0.2020 -0.3656 0.1071
C -0.2229 -0.2299 0.1434
C -0.1479 -0.1275 0.0977
C -0.1726 0.0091 0.1374
C -0.1026 0.1177 0.0977
C 0.0112 0.1176 0.0079
C 0.0766 0.2294 -0.0281
P 0.2192 0.2264 -0.1397
C 0.1664 0.3575 -0.2576
C 0.3361 0.3269 -0.0393
H -0.1829 -0.6367 -0.0649
H -0.2382 -0.6853 0.0954
H -0.0669 -0.6549 0.0665
H -0.3044 -0.2093 0.2120
H -0.0669 -0.1491 0.0294
H -0.2555 0.0244 0.2056
H -0.1327 0.2146 0.1359
H 0.0454 0.0228 -0.0320
H 0.0429 0.3252 0.0115
H 0.1328 0.4475 -0.2060
H 0.2503 0.3833 -0.3223
H 0.0857 0.3199 -0.3202
H 0.2901 0.4192 -0.0037
H 0.3700 0.2687 0.0463
H 0.4231 0.3521 -0.0999

* * *

**Conformers, computed (isolated molecules, atoms numbered as in the SMILES, hydrogens last, from a machine-learned potential, ±0.4 kJ/mol)**

CN(C)C(C)(C)Cc1ccccc1:

conformer: shape | energy above the lowest (kJ/mol)
1: C1-N2-C4-C5 49°; N2-C4-C7-C8 -66°; C4-C7-C8-C9 76° | 0.0
2: C1-N2-C4-C5 -174°; N2-C4-C7-C8 180°; C4-C7-C8-C9 -90° | 0.3
=====
(end of the data)
If you have been unable to secure NHS Continuing Healthcare funding, you may be entitled to some level of funding towards the cost of care from your local authority. The level of funding available is means tested based on your personal financial circumstances – your savings, investments and property. If your capital is assessed at over £23,250 you will not be entitled to local authority funding and will be faced with having to self-fund the care you need.
Talk to us about your live-in care needs
Call our friendly and approachable care advisors today. We are here to give you a better understanding of the cost of care and what continuing healthcare funding might be available to you and your family.